## Mixtures of solids and their lowest-energy products at 0 K (calculated, from a machine-learned potential)

Fe2O3 + 2 Pr → 2 Fe + Pr2O3   -10.03 ± 0.14 eV
AsBr3 + PbBr2: no products of lower energy found
MoCl6 + 2 Sc → Mo + 2 ScCl3   -14.30 ± 0.18 eV

---

LiI + YI3: no products of lower energy found
ThCl4 + PdCl2: no products of lower energy found
Tl2S + Ir2S3: no products of lower energy found
MgCl2 + PmCl3: no products of lower energy found
WTe2 + Y2Te3: no products of lower energy found
FeBr3 + PrBr3: no products of lower energy found

---

Sc2Se3 + MnSe = Sc2MnSe4   -0.12 ± 0.2 eV
YbCl3 + Tl = TlCl + YbCl2   -0.44 ± 0.1 eV
V2O5 + H2O: no products of lower energy found
PbCl2 + 2 Rb = Pb + 2 RbCl   -5.32 ± 0.1 eV


## Crystal structures (computed, from a machine-learned potential, ±0.05 eV per atom)

ErPt
Space group Pnma (No. 62), 8 atoms in the conventional cell
Cell: a = 6.879 Å, b = 4.438 Å, c = 5.501 Å
Er ×4; neighbours 7 Pt at 2.85–2.98 Å, 10 Er at 3.64–4.44 Å
Pt ×4; neighbours 7 Er at 2.85–2.98 Å, 2 Pt at 2.85 Å
Volume 42.0 Å³ per formula unit, formation energy -2.51 eV per formula unit

LaCoC2
Space group Cc (No. 9), 16 atoms in the conventional cell
Cell: a = 5.449 Å, b = 5.448 Å, c = 7.471 Å, β = 102.21 °
La ×4; neighbours 8 C at 2.76–2.80 Å, 8 Co at 3.05–4.25 Å, 8 La at 3.83–4.55 Å
Co ×4; neighbours 4 C at 1.97–2.02 Å, 8 La at 3.05–4.25 Å
C ×4; neighbours 1 C at 1.36 Å, 2 Co at 2.01 Å, 4 La at 2.76–2.79 Å
C ×4; neighbours 1 C at 1.36 Å, 2 Co at 1.97–2.02 Å, 4 La at 2.76–2.80 Å
Volume 54.2 Å³ per formula unit, formation energy -1.31 eV per formula unit

CsMnGa2H4P3O14
Space group C2/c (No. 15), 100 atoms in the conventional cell
Cell: a = 13.441 Å, b = 10.331 Å, c = 8.877 Å, β = 109.05 °
Cs ×4; neighbours 12 O at 3.06–3.52 Å
Mn ×4; neighbours 6 O at 2.07–2.25 Å
Ga ×8; neighbours 5 O at 1.85–2.00 Å
P ×8; neighbours 4 O at 1.51–1.55 Å
P ×4; neighbours 4 O at 1.53 Å
H ×8; neighbours 1 O at 0.97 Å
H ×8; neighbours 1 O at 0.97 Å
O ×8; neighbours 1 P at 1.54 Å, 1 Ga at 1.95 Å, 1 Cs at 3.42 Å
O ×8; neighbours 1 P at 1.55 Å, 1 Ga at 1.86 Å
O ×8; neighbours 1 P at 1.54 Å, 1 Ga at 1.85 Å, 1 Cs at 3.48 Å
O ×8; neighbours 1 P at 1.53 Å, 1 Ga at 1.86 Å, 1 Cs at 3.09 Å
O ×8; neighbours 1 P at 1.54 Å, 1 Ga at 2.00 Å, 1 Mn at 2.25 Å
O ×8; neighbours 1 P at 1.51 Å, 1 Mn at 2.07 Å, 2 Cs at 3.06–3.52 Å
O ×8; neighbours 2 H at 0.97 Å, 1 Mn at 2.21 Å, 1 Cs at 3.25 Å
Volume 291.3 Å³ per formula unit, formation energy -55.14 eV per formula unit

Na2MnBPO7
Space group P2_1/m (No. 11), 24 atoms in the conventional cell
Cell: a = 5.225 Å, b = 6.276 Å, c = 8.958 Å, β = 92.68 °
Na ×4; neighbours 6 O at 2.16–2.87 Å
Mn ×2; neighbours 6 O at 1.83–1.99 Å
B ×2; neighbours 3 O at 1.29–1.43 Å
P ×2; neighbours 4 O at 1.53–1.55 Å
O ×2; neighbours 1 B at 1.29 Å, 2 Na at 2.16 Å
O ×2; neighbours 1 B at 1.41 Å, 1 Mn at 1.85 Å, 2 Na at 2.30 Å
O ×2; neighbours 1 B at 1.43 Å, 1 Mn at 1.83 Å, 2 Na at 2.25 Å
O ×4; neighbours 1 P at 1.54 Å, 1 Mn at 1.92 Å, 1 Na at 2.47 Å
O ×2; neighbours 1 P at 1.53 Å, 1 Mn at 1.99 Å, 2 Na at 2.46 Å
O ×2; neighbours 1 P at 1.55 Å, 1 Mn at 1.98 Å, 2 Na at 2.87 Å
Volume 146.7 Å³ per formula unit, formation energy -27.69 eV per formula unit

Rb2SnSi3O9
Space group P6_3/m (No. 176), 30 atoms in the conventional cell
Cell: a = 6.951 Å, c = 10.026 Å
Rb ×4; neighbours 12 O at 2.89–3.45 Å
Si ×6; neighbours 4 O at 1.60–1.66 Å
Sn ×2; neighbours 6 O at 2.03 Å
O ×12; neighbours 1 Si at 1.60 Å, 1 Sn at 2.03 Å, 2 Rb at 2.89–3.10 Å

Write out the material above again, unchanged.

## Mixtures of solids and their lowest-energy products at 0 K (calculated, from a machine-learned potential)

Fe2O3 + 2 Pr → 2 Fe + Pr2O3   -10.03 ± 0.14 eV
AsBr3 + PbBr2: no products of lower energy found
MoCl6 + 2 Sc → Mo + 2 ScCl3   -14.30 ± 0.18 eV

---

LiI + YI3: no products of lower energy found
ThCl4 + PdCl2: no products of lower energy found
Tl2S + Ir2S3: no products of lower energy found
MgCl2 + PmCl3: no products of lower energy found
WTe2 + Y2Te3: no products of lower energy found
FeBr3 + PrBr3: no products of lower energy found

---

Sc2Se3 + MnSe = Sc2MnSe4   -0.12 ± 0.2 eV
YbCl3 + Tl = TlCl + YbCl2   -0.44 ± 0.1 eV
V2O5 + H2O: no products of lower energy found
PbCl2 + 2 Rb = Pb + 2 RbCl   -5.32 ± 0.1 eV


## Crystal structures (computed, from a machine-learned potential, ±0.05 eV per atom)

ErPt
Space group Pnma (No. 62), 8 atoms in the conventional cell
Cell: a = 6.879 Å, b = 4.438 Å, c = 5.501 Å
Er ×4; neighbours 7 Pt at 2.85–2.98 Å, 10 Er at 3.64–4.44 Å
Pt ×4; neighbours 7 Er at 2.85–2.98 Å, 2 Pt at 2.85 Å
Volume 42.0 Å³ per formula unit, formation energy -2.51 eV per formula unit

LaCoC2
Space group Cc (No. 9), 16 atoms in the conventional cell
Cell: a = 5.449 Å, b = 5.448 Å, c = 7.471 Å, β = 102.21 °
La ×4; neighbours 8 C at 2.76–2.80 Å, 8 Co at 3.05–4.25 Å, 8 La at 3.83–4.55 Å
Co ×4; neighbours 4 C at 1.97–2.02 Å, 8 La at 3.05–4.25 Å
C ×4; neighbours 1 C at 1.36 Å, 2 Co at 2.01 Å, 4 La at 2.76–2.79 Å
C ×4; neighbours 1 C at 1.36 Å, 2 Co at 1.97–2.02 Å, 4 La at 2.76–2.80 Å
Volume 54.2 Å³ per formula unit, formation energy -1.31 eV per formula unit

CsMnGa2H4P3O14
Space group C2/c (No. 15), 100 atoms in the conventional cell
Cell: a = 13.441 Å, b = 10.331 Å, c = 8.877 Å, β = 109.05 °
Cs ×4; neighbours 12 O at 3.06–3.52 Å
Mn ×4; neighbours 6 O at 2.07–2.25 Å
Ga ×8; neighbours 5 O at 1.85–2.00 Å
P ×8; neighbours 4 O at 1.51–1.55 Å
P ×4; neighbours 4 O at 1.53 Å
H ×8; neighbours 1 O at 0.97 Å
H ×8; neighbours 1 O at 0.97 Å
O ×8; neighbours 1 P at 1.54 Å, 1 Ga at 1.95 Å, 1 Cs at 3.42 Å
O ×8; neighbours 1 P at 1.55 Å, 1 Ga at 1.86 Å
O ×8; neighbours 1 P at 1.54 Å, 1 Ga at 1.85 Å, 1 Cs at 3.48 Å
O ×8; neighbours 1 P at 1.53 Å, 1 Ga at 1.86 Å, 1 Cs at 3.09 Å
O ×8; neighbours 1 P at 1.54 Å, 1 Ga at 2.00 Å, 1 Mn at 2.25 Å
O ×8; neighbours 1 P at 1.51 Å, 1 Mn at 2.07 Å, 2 Cs at 3.06–3.52 Å
O ×8; neighbours 2 H at 0.97 Å, 1 Mn at 2.21 Å, 1 Cs at 3.25 Å
Volume 291.3 Å³ per formula unit, formation energy -55.14 eV per formula unit

Na2MnBPO7
Space group P2_1/m (No. 11), 24 atoms in the conventional cell
Cell: a = 5.225 Å, b = 6.276 Å, c = 8.958 Å, β = 92.68 °
Na ×4; neighbours 6 O at 2.16–2.87 Å
Mn ×2; neighbours 6 O at 1.83–1.99 Å
B ×2; neighbours 3 O at 1.29–1.43 Å
P ×2; neighbours 4 O at 1.53–1.55 Å
O ×2; neighbours 1 B at 1.29 Å, 2 Na at 2.16 Å
O ×2; neighbours 1 B at 1.41 Å, 1 Mn at 1.85 Å, 2 Na at 2.30 Å
O ×2; neighbours 1 B at 1.43 Å, 1 Mn at 1.83 Å, 2 Na at 2.25 Å
O ×4; neighbours 1 P at 1.54 Å, 1 Mn at 1.92 Å, 1 Na at 2.47 Å
O ×2; neighbours 1 P at 1.53 Å, 1 Mn at 1.99 Å, 2 Na at 2.46 Å
O ×2; neighbours 1 P at 1.55 Å, 1 Mn at 1.98 Å, 2 Na at 2.87 Å
Volume 146.7 Å³ per formula unit, formation energy -27.69 eV per formula unit

Rb2SnSi3O9
Space group P6_3/m (No. 176), 30 atoms in the conventional cell
Cell: a = 6.951 Å, c = 10.026 Å
Rb ×4; neighbours 12 O at 2.89–3.45 Å
Si ×6; neighbours 4 O at 1.60–1.66 Å
Sn ×2; neighbours 6 O at 2.03 Å
O ×12; neighbours 1 Si at 1.60 Å, 1 Sn at 2.03 Å, 2 Rb at 2.89–3.10 Å